Session 43 - A Lesson In What Happens When You Let Them Get Away

Mon 22nd Mar 19:30 - 23:30

In-game timeline: Uktar 23 - Uktar 23 DR1489

With their new-found insight into the thoughts and feelings of the creatures they are facing, our "Heroes" decide… to continue to kill everything they come across.

They lay in wait. And wait some more. Nothing ventures into their hold-out. So they wait a little longer. They open up the chest in the room to reveal some stuff, including some nice silk scarves. Drogan takes a pretty red one and stuffs it in his backpack to give to Hawkeye later. The romance is blossoming! At this point Grarth decides to go and check out the corridor. As he exits the room he almost bumps into a humanoid/bear hybrid, and a werewolf who seemed to be lying in wait for such an event.

They manage to get an attack in and Grarth is bitten by the wolf, only to feel 'The Curse' flow through his veins. The fight is tough - Grarth needed to run back into the room to get help for the fight, but the bear and the wolf followed, only to be faced by a raging Drogan and a hard-to-spot Devon. Not only that, but a recovering Grarth and Alwaith were then attacked from the other direction by another pair of werewolves.

The battle becomes even tougher. The bear was especially difficult to bring down, and was dangerous with those sharp claws. Grarth needed to use the greater healing potion and later his second wind to recover some health, and was bitten more times - he once again felt more of The Curse flowing into his body. Alwaith plays fast and loose with his Eldritch Blasts, usually so accurate, but every now and then one flies off wildly. Unfortunately this was the case in this battle - attempting to hit the werewolf attacking Grarth, Alwaith shoots an Eldritch Blast which veers away from its intended target and hits Grarth instead - the Half-Ogre is less than impressed and is suspicious that it wasn't as accidental as the pale half-elf claimed.

Eventually Grarth manages to take down one of the werewolves and Drogan, after an intense fight and taking numerous wounds, is able to finally take down the werebear. Unfortunately Grarth is then brought down by one of the remaining wolves, and the others are too busy with the remaining creatures to be able to immediately help him. His death saves don't go well.

Drogan finishes off the werewolf attacking him and, while Devon pours a potion down the unconscious Grarth's neck just in time, Drogan moves in on the final werewolf attacking Alwaith and takes it down with a clean swipe from Cleave, who is very much enjoying the fight and is disappointed that no more combatants remain.

As Grarth rises back up, exhausted, and wondering what happened, the group nurse their wounds and contemplate the decision to allow the werewolves to run away unchallenged from the previous encounter, and the deviation from the previously "agreed" "plan" by Phil Specter. Many recriminations abound, which is pretty much the norm for this close-knit group of friends.

At this point the group of "Heroes" decide they need another rest. It's been a few hours and a few battles since the last rest, and they need to recover some health. Wary of resting without checking out the remainder of this level of the ruins, the group patrol the corridors to see what else is around. They spot a narrow, natural tunnel leading off into the hillside, but decide to ignore it for now. A pair of double doors cannot be ignored, however, and they cautiously open them to check out the room beyond.

Unrelated to the text above, simulation data:
~~~
# Crystal structures (calculated, ±0.05 eV/atom)

CeHoZn2
Space group Fm-3m (No. 225), 16 atoms in the conventional cell
Cell: a = 7.213 Å
Ce ×4 at 0.5000 0.5000 0.5000
Ho ×4 at 0.0000 0.5000 0.5000
Zn ×8 at 0.2500 0.7500 0.7500
Volume 93.8 Å³ per formula unit, formation energy -0.325 eV/atom
Same arrangement of atoms: BaHg2Bi, NaTl2Pb, Mg2PrY, ScRuGa2

Co3V2N4
Space group C2/c (No. 15), 36 atoms in the conventional cell
Cell: a = 8.374 Å, b = 7.140 Å, c = 5.612 Å, β = 91.54 °
V ×8 at 0.6781 0.1267 0.1512
Co ×8 at 0.8794 0.1100 0.5164
Co ×4 at 0.5000 0.8337 0.2500
N ×8 at 0.3920 0.6603 0.0300
N ×8 at 0.6471 0.1103 0.4905
Volume 83.9 Å³ per formula unit, formation energy -0.214 eV/atom

Sr2NdMn3O9
Space group P-3c1 (No. 165), 30 atoms in the conventional cell
Cell: a = 5.409 Å, c = 13.091 Å
Sr ×4 at 0.3333 0.6667 0.4178
Nd ×2 at 0.0000 0.0000 0.7500
Mn ×2 at 0.0000 0.0000 0.5000
Mn ×4 at 0.3333 0.6667 0.1662
O ×6 at 0.0000 0.5526 0.2500
O ×12 at 0.3267 0.1979 0.9122
Volume 165.8 Å³ per formula unit, formation energy -2.714 eV/atom
Same arrangement of atoms: Sr2PrMn3O9, BaLa2Mn3O9, CaLa2Mn3O9, PbLa2Mn3O9

Ca2FeNb2O8
Space group C2/c (No. 15), 52 atoms in the conventional cell
Cell: a = 18.684 Å, b = 6.285 Å, c = 5.409 Å, β = 91.92 °
Ca ×8 at 0.2077 0.6839 0.2429
Nb ×8 at 0.3882 0.6506 0.2455
Fe ×4 at 0.5000 0.1403 0.2500
O ×8 at 0.4293 0.6258 0.9126
O ×8 at 0.4435 0.8492 0.4196
O ×8 at 0.3166 0.5558 0.4950
O ×8 at 0.3162 0.1493 0.6610
Volume 158.7 Å³ per formula unit, formation energy -2.823 eV/atom
~~~

Inside this room is a very strange contraption - a pedestal of gears and levers, near to a small, flowing aqueduct carrying a stream of water from one side of the room to the other. In the centre of the room is an unlit brazier, surrounded by strange orbs fixed into iron poles which fit into slots in the floor. Grarth is generally confused by a simple lever, and really cannot get his head around this device. The others take a brief look at it and decide it is a problem for another day and ignore it. They also decide that this room is a good place to rest, and close the doors and recover for an hour. Which passes uneventfully - at least that's what they think.

Emerging from the room after an hour, the place looks much as they had left it. Except, as they soon discover, the bodies of the werewolves, and werebear (which, once it had reverted to human form upon death, Grarth recognised as Jacob, the person who recruited him a few days ago) had been removed!

They approach the stairs heading down to the next level, and spend a small amount of time marvelling at the (Dwarven, of course, according to Drogan) workmanship in the bas relief panels depicting more Titan vs Gods battles of the Titanic Wars.

Devon is sent sneaking ahead and reaches the next level. He spots what looks like a wererat patrolling the corridor ahead, and returns to inform the others. A plan is hatched, worthy of this group of "Heroes". They sneak down the stairs together, none too quiet, but none too loud either. Unfortunately no one told Grarth to extinguish his torch, so the stealthy movement is somewhat negated by the fact that a brightly lit torch is descending the otherwise unlit stairs. By the time they reach the bottom of the stairs, there is no sign of the wererat, and they are faced with an empty corridor.

The progress cautiously down the corridor, but it seems a group of wererats are waiting for them, and launch an attack on Drogan when he reaches a corner. The initial attack consists of another werewolf, and a 'corrupted' wererat, with the now-dreaded sight of purple poison running through its veins. During the battle, three more corrupted wererats join the fight.

Drogan, being at the front, bears the brunt of the fight. The corrupted animals use their vomit attack to good effect, and necrotic damage abounds. Many of the group take damage, but Drogan takes most, and eventually falls after the second vomit attack hits him.

After Drogan is taken down, the others take up the battle. Cleave had already claimed the life of one of the wererats, and Devon had managed to finish off a battered werewolf with his Shard of Eltrys, boosted by sneak attack and booming blade. Grarth and Alwaith luckily resist more bites from the rats, and Alwaith's Eldritch Blasts are a bit better targeted now, and before long the remaining three rats are taken down. A potion is used to revive Drogan and once again the party stands victorious amongst a number of bodies, though they are once more battered and bruised and with very little healing abilities or items left between them.

And so we leave our "Heroes" on the field of another battle, contemplating their options and considering their remaining health and the possible battles to come…